1623 / 148 Marilyn Monroe Höhle 2/t/S +

Surveys and Rigging Guides

Extended Elevation of 148 and 81 (2012):
Survey (25k PNG)
Plan of 148 (2012):
Survey (21k PNG)
Area plan, showing 81, 82, 107, 148, 1987-02, 2006-06 and 2006-76 (2012):
Survey (72k PNG)
There is also a 1980s survey area plan, drawn at 1:2000, showing 145, 82 and 148 on Gauß and Krüger coordinates.

Underground Description

Not really pushed in 1984, since discovered right at the end, but relocated in 1987: horizontal tube entrance about 1m in diameter. An awkward crawl over boulders for 10m leads to a squeeze down behind a boulder with light entering ahead. Short freeclimb reaches a phreatic tube of about 3m diameter. To the right silts up in boulders while to the left descends gently over snow and big rocks to reach a sizeable chamber and pitch of about 20m. Avoiding the pitch, a route down through boulders for 3m reaches a very unstable boulder slope, which is crossed to reach another 3m pitch to a rift with a further pitch on the left. To the right, the roof lowers over large boulders, and a small ice chamber is reached with a frozen stream. A narrow section leads down to a rift of 5m down to an earthy passage.

Back at the boulder slope (I think), the 20m pitch can again be attained and from here is 15m to the floor of a 20m high chamber with three ways on. Facing away from pitch, righthand rift leads to a flat-out crawl over ice. This passes remarkable ice formations to emerge at The Ice Castle, a chamber with a large ice-stalagmite formation. The route terminates in a steep ice slope at the far side of the chamber.

Way directly ahead from pitch is a 3m climb into a large phreatic tube round a 90° bend to a solid wall of boulders. Ways into the choke proved very loose and tight, but a continuing rift/chamber could be seen through a tiny but strongly draughting hole.

Third way on from pitch ascends steeply and becomes tight, with a jammed boulder now in the way. Route ends at a steep ice-climb for which no equipment was available.


CUCC 1984, 1987

Wallets: scanned survey notes

There are 6 wallets with data for this cave:
2007#04 2007#30 2007#35 2007#37 2007#93 2012#48


  1. Id letter: '' Edit this entrance
    Marking Comment
    red painted number "148". 1998 tag "1623 148 CUCC 1984" on survey point on RHS of entrance.
    On the plateau, next to cairned path from the col past 82 leading to 107 etc., just by a short climb up; noticeable by (and discovered by) its cold outward draught.

    Entrance photo
    Entrance shakeholeEntrance passageTag and paint marker
    Views from entrance

    Photos © Olly Betts 2006


    Other Station
    1623.p148 47.6814602N 13.8098619E (UTM33 410677, 5281583), 1653m (SRTM is +49m, distance from reference: 17m)

New Entrance

Survex File(s)

Unrelated to the page above, numbers from a calculation:
<<<
Isomers (calculated, isolated molecules, 298.15 K)

**C8H11NO5S (±1 kJ/mol)**

isomer	ΔH relative to the lowest isomer listed (kJ/mol)
CC(=O)C[C@@H]1C(=O)NC(=O)[C@@H]1S(C)(=O)=O	7.3
CC(=O)C[C@@H]1C(=O)NC(=O)[C@H]1S(C)(=O)=O	0.0

**C16H23NO2 (±3 kJ/mol)**

isomer	ΔH relative to the lowest isomer listed (kJ/mol)
COc1ncccc1CC[C@@H]1CC[C@H]2CC[C@H]2OC1	188.1
C=C[C@@H]1CCC[C@@H]2[C@H]([C@H](O)c3ccc[nH]3)CCO[C@@H]21	142.5
c1ccc(CO[C@@H]2CC[C@@H]3OCNCC[C@H]3C2)cc1	135.6
CO[C@H]1CC[C@H](Oc2cccc3c2CCNC3)CC1	129.9
O[C@@H](c1ccccc1)[C@H]1CCN[C@@H]2COCC[C@H]2C1	126.3
CCO[C@@H]1CCc2cnc(OC3CCCCC3)cc21	82.1
CC[C@@H](CC1CCOCC1)c1ccccc1C(N)=O	24.1
O=C(N[C@@H](CO)Cc1ccccc1)C1CCCCC1	0.0

**C15H23N3O3S (±1.3 kJ/mol)**

isomer	ΔH relative to the lowest isomer listed (kJ/mol)
C#C[C@@H]1CC[C@@H](NC#C[C@H]2CCCCCO[C@@H]2S(N)(=O)=O)N1	16.7
C#C[C@@H]1CC[C@@H](NC#C[C@H]2CCCCCO[C@H]2S(N)(=O)=O)N1	4.3
C#C[C@@H]1CC[C@@H](NC#C[C@@H]2CCCCCO[C@H]2S(N)(=O)=O)N1	2.0
C#C[C@@H]1CC[C@@H](NC#C[C@@H]2CCCCCO[C@@H]2S(N)(=O)=O)N1	0.0

**C12H12O3S (±1.1 kJ/mol)**

isomer	ΔH relative to the lowest isomer listed (kJ/mol)
C=C/C=C(/C(=O)Oc1ccccc1)[S@@](C)=O	6.7
C=C/C=C(\C(=O)Oc1ccccc1)[S@@](C)=O	0.0

-----

# Tautomeric equilibria (calculated, gas phase, 298.15 K, ±3 kJ/mol)

tautomer A: tautomer B; ΔH (A to B) (kJ/mol); ΔG (A to B) (kJ/mol)
- CCc1cccc2ccc(C(C)=O)cc12: C=C(O)c1ccc2cccc(CC)c2c1; 51.6; 53.1
- CCc1cccc2ccc(C(C)=O)cc12: C=C(O)C1C=Cc2cccc(=CC)c2=C1; 235.6; 235.2
- CCc1cccc2ccc(C(C)=O)cc12: CC=c1cccc2ccc(=C(C)O)cc12; 176.7; 171.5
- CCc1cccc2ccc(C(C)=O)cc12: CC=c1cccc2c1=CC(C(C)=O)C=C2; 186.8; 181.8
- CCc1cccc2ccc(NC(C)=O)cc12: C=C(O)Nc1ccc2cccc(CC)c2c1; 102.1; 104.5
- CCc1cccc2ccc(NC(C)=O)cc12: CCc1cccc2ccc(N=C(C)O)cc12; 44.0; 45.0
- CN(C)c1cccc2ccc(C(N)=O)cc12: CN(C)c1cccc2ccc(C(=N)O)cc12; 48.1; 49.1
- COC(=O)c1ccc2cccc(C(C)C)c2c1: COC(O)=c1ccc2cccc(=C(C)C)c2c1; 241.7; 236.7
- COC(=O)c1ccc2cccc(C(C)C)c2c1: COC(=O)C1C=Cc2cccc(=C(C)C)c2=C1; 188.6; 184.9
- COC(=O)c1ccc2cccc(C)c2c1: C=c1cccc2ccc(=C(O)OC)cc12; 245.9; 243.0
- COC(=O)c1ccc2cccc(C)c2c1: C=c1cccc2c1=CC(C(=O)OC)C=C2; 199.2; 197.0
- COC(=O)c1ccc2cccc(N)c2c1: COC(=O)c1ccc2c(c1)C(=N)C=CC2; 71.3; 69.8
- COC(=O)c1ccc2cccc(N)c2c1: COC(O)=c1ccc2c(c1)C(=N)C=CC=2; 214.1; 212.3
- COC(=O)c1ccc2cccc(N)c2c1: COC(=O)C1C=CC2=CC=CC(=N)C2=C1; 179.4; 177.3
>>>

All survexfiles for this cave (if any)
Primary survex file for this cave
Download .3d file 1623-148.3d
cave survex path '1623/148/'